WeCanDoItWhen I was about three years old, my family moved into a new house. One summer day a few months after we settled in, my brother and sister were playing at the end of the driveway.  I wanted to see what they were doing, and so with shorts on and no socks or shoes, I crawled down the concrete and gravel to see what was going on. Apparently, by the time my mom got to me, the lower half of my body was a bloody mess, but I wasn’t crying. My being included had been more important than the pain. I was determined to do what I thought I had to do, and that day I fought hard for it. Several adults in my life have told me that I was a tough little girl. Hopefully, that grit followed me as I grew.

Because of certain circumstances I have been dealing with in the past few months, I have been thinking often lately about how I define myself, as well as how other people see me. Some ways people see me are obvious. What I hope most people see is that I am compassionate. Although I am by no means perfect, I try to offer a specific kindness to at least one person every day. And I am happy that I can say that because of how much I care for other people.

But if I were to define myself in more specific terms, one of the first words I would come up with is that I am a writer. For the past 814 days, I have written at least 750 words. That streak is still going strong, with no end in sight. Finding people to profile for the Hometown Heroes column at Lawrence Magazine has been one of the joys of my last few years. Seeking out others who do good just for the sake of doing good reminds me that there are people who are making a positive impact on the world, and that fact helps tremendously on the days that are less than stellar. Over the past few years, Chicken Soup for the Soul has accepted several of my stories for publication, thousands of people have read my blog and in the past eighteen months working on my book has fuelled my passion to break down barriers between those with disabilities and those without disabilities. That desire gets a little bit stronger with each passing day. It is my belief that people with disabilities are the most underutilized resource that this society has. There is only good that can come out of more people being empowered.

I am also an advocate. It wasn’t until I was working on my Master’s degree in Rehabilitation Counseling that I understood in my soul that, as an individual with a disability, I have a unique voice. And it is my responsibility to let people in power know what I need and to protest when my rights are not being respected. I will never forget being part of the group that was protesting the Greyhound Bus Company decades ago when they had a policy that people with disabilities were not permitted to ride the bus alone. Me, along with many others with disabilities chanted “We Will Ride!” thousands of times outside the bus terminal. I was interviewed on the evening news holding a sign that said: “Wheelchairs Can Only Take Us So Far.”

These days calling senators and representatives is something I do on a weekly basis, as well as routinely having conversations with local elected officials about how some policies of government programs are negatively affecting my life. I give testimony to Lawrence City commissioners asking for accessible sidewalks in my hometown so that one day I will be able to go downtown and get a cheeseburger, without having to ask for help from anyone. And it has only been recently that I have made a habit of asking people to sit down when we talk so that we are at eye level. That always makes me feel like more of an equal.

But on this International Woman’s Day, I celebrate that I am a woman. Although I will always feel more comfortable in sweats than fancy dresses both physically and emotionally, I support equal rights and equal pay and I am proud of the potential changes that will come as a result of the #Me Too and #Time’s up movements. Woman have had to be silent for far too long. I’ve had a guy tell me once that I was only going to get a job because I was “disabled and female so [this man] was sure somebody would feel sorry for me.”

Last January I went to the Women’s March in Topeka. I saw thousands of woman (and the men who supported them) stand in solidarity for all kinds of issues. And what I witnessed gave me strength because it made me see that there were many people around me who were concerned about the same kinds of issues that I was. It all meant that I was not alone.

So as issues continue to come up with me I will do all I can to use my voice, both verbally and in written form to increase awareness and advocate for equality and inclusion.

Because that tough little girl grew into a woman who is not afraid to fight when I have to.

== Request ==
Which lines further down have "relaxed" in them? List them unchanged.

== Material ==
'''
Distorted molecules: calculated forces (eV/Å, ±0.009) and positions (Å); atoms in the order of the SMILES, hydrogens last

## C[S@@](=O)[SiH2]OCCCl

Energy above the relaxed shape: 7.616 eV

{"atoms": ["C", "S", "O", "Si", "O", "C", "C", "Cl", "H", "H", "H", "H", "H", "H", "H", "H", "H"],
 "forces": [[-15.709, -19.415, -2.904], [10.37, 8.577, 0.539], [-9.818, -9.126, -1.522], [1.417, 5.55, -2.793], [-1.168, -1.6, 3.627], [-1.43, -4.636, -4.369], [19.27, 10.497, -1.329], [-0.301, -0.546, 0.65], [0.48, 1.928, -0.341], [14.696, 13.899, 3.765], [0.334, 2.065, -0.289], [-0.293, -0.766, -0.041], [0.441, -0.324, 0.101], [-0.372, 0.625, 0.172], [0.987, 0.369, 3.19], [-17.432, -7.586, 1.129], [-1.473, 0.488, 0.413]],
 "positions": [[2.389, -0.213, -0.48], [1.205, 0.177, -1.787], [0.108, -0.578, -1.967], [0.082, 1.438, -0.581], [-0.404, 0.923, 0.771], [-1.625, 0.325, 0.958], [-1.48, -1.418, 0.862], [-0.372, -1.809, 2.189], [2.765, -1.271, -0.788], [2.983, 0.333, -0.33], [1.867, -0.766, 0.383], [-0.963, 2.017, -1.454], [0.768, 2.723, -0.249], [-2.061, 0.494, 1.921], [-2.283, 0.442, -0.098], [-2.253, -1.722, 0.895], [-0.824, -1.689, -0.009]]}

## C=C(CC#N)CO/C=C\c1ccc(C#N)cc1

Energy above the relaxed shape: 6.665 eV

{"atoms": ["C", "C", "C", "C", "N", "C", "O", "C", "C", "C", "C", "C", "C", "C", "N", "C", "C", "H", "H", "H", "H", "H", "H", "H", "H", "H", "H", "H", "H"],
 "forces": [[-6.32, 6.047, 2.263], [7.707, -5.31, -2.155], [-2.544, 10.452, 2.312], [1.248, -12.839, -2.916], [-0.378, 5.704, 1.281], [0.753, -1.647, 0.506], [-4.713, -6.267, -0.048], [1.246, 7.604, 0.654], [-0.051, 0.786, 0.095], [3.753, -9.27, 1.765], [-0.005, 8.386, -1.39], [1.656, 4.06, 2.301], [-0.822, -8.601, -1.497], [4.333, -4.296, 3.122], [-5.189, 5.045, -3.054], [6.564, -8.28, 4.804], [-9.247, 7.969, -5.514], [0.445, -0.588, -1.904], [1.756, -1.572, 1.658], [-0.853, -1.455, -0.324], [0.632, -0.682, -0.776], [0.303, 0.896, 0.432], [-0.487, 1.037, -1.209], [-0.457, -0.619, -0.417], [-0.533, 0.993, -0.356], [-0.035, -0.574, 0.442], [-0.436, 0.504, -0.883], [0.441, 2.938, -0.033], [1.234, -0.421, 0.839]],
 "positions": [[-3.905, 1.117, 0.466], [-3.098, 0.248, 0.099], [-2.023, -0.574, 1.082], [-1.961, -1.836, 0.79], [-1.897, -3.023, 0.508], [-2.609, 0.056, -1.35], [-1.091, 0.197, -1.537], [-0.678, 1.345, -1.425], [0.514, 1.715, -0.961], [1.43, 0.863, -0.43], [2.579, 1.036, 0.262], [3.694, 0.351, 0.652], [3.531, -0.893, 0.781], [4.563, -1.839, 1.206], [5.4, -2.648, 1.677], [2.349, -1.45, 0.063], [1.47, -0.788, -0.474], [-4.153, 1.348, 1.57], [-4.567, 1.769, -0.293], [-1.096, 0.098, 1.085], [-2.488, -0.352, 2.092], [-2.825, -0.966, -1.748], [-3.071, 0.795, -1.93], [-1.305, 2.229, -1.619], [0.848, 2.72, -0.863], [2.788, 2.144, 0.287], [4.539, 0.784, 1.208], [2.243, -2.654, 0.056], [0.586, -1.144, -1.063]]}

## C=C[C@H](C[C@H](C=C)C(=O)OC)NC(C)=O

Energy above the relaxed shape: 5.451 eV

{"atoms": ["C", "C", "C", "C", "C", "C", "C", "C", "O", "O", "C", "N", "C", "C", "O", "H", "H", "H", "H", "H", "H", "H", "H", "H", "H", "H", "H", "H", "H", "H", "H", "H"],
'''

== Reply ==
Energy above the relaxed shape: 7.616 eV
Energy above the relaxed shape: 6.665 eV
Energy above the relaxed shape: 5.451 eV